/*
Mixtures of solids and their lowest-energy products at 0 K (calculated, machine-learned potential)

SnBr4 + 2 Ag = 2 AgBr + SnBr2   −14 ± 3 kcal/mol
AgBr + NiBr2: no products of lower energy found
KBr + Cs = K + CsBr   −3 ± 1.4 kcal/mol

* * *

3 SnBr4 + 4 Lu → 3 Sn + 4 LuBr3   -468 ± 9 kcal/mol
Cr2Te3 + 3 Cd → 2 Cr + 3 CdTe   -33 ± 7 kcal/mol
Ac2S3 + Ag2S: no products of lower energy found
4 GaI3 + 3 Th → 4 Ga + 3 ThI4   -265 ± 9 kcal/mol
SmF3 + LiF: no products of lower energy found
Er2S3 + K2S → 2 KErS2   -40 ± 4 kcal/mol
NdCl3 + Bi: no products of lower energy found
YBr3 + Bi: no products of lower energy found
OsCl4 + YbCl3: no products of lower energy found
OsCl4 + 4 K → Os + 4 KCl   -360 ± 4 kcal/mol

-----

## Crystal structure (calculated, ±3 kJ/mol per atom)

Bi12Rh3Br2
Space group Fddd (No. 70), 136 atoms in the conventional cell, origin choice 2
Cell: a = 7.139 Å, b = 16.752 Å, c = 31.814 Å
Bi ×32 at 0.7520 0.7490 0.8218
Bi ×32 at 0.3359 0.5871 0.4864
Bi ×32 at 0.1650 0.8220 0.8218
Rh ×16 at 0.2500 0.7500 0.5000
Rh ×8 at 0.1250 0.6250 0.6250
Br ×16 at 0.8750 0.6664 0.3750
Volume 475.6 Å³ per formula unit, formation energy -372 kJ/mol
*/

One line further up contains "Ac2S3". Quote it in full.

Ac2S3 + Ag2S: no products of lower energy found